Written evidence from A1 (TEC 17)
Public Administration and Constitutional Affairs Committee
The Work of the Electoral Commission
I have voted in every general and almost all local elections since I was aged 18. I practiced as a solicitor in the City of London for over 30 years. I am now in my early 60s. I greatly value our democracy and I fear it is being eroded in a variety of ways which must be guarded against. The body entrusted with the powers and duties to protect our democracy and in particular the conduct of political campaigns and elections must be independent, and given the tools essential to that role. That body is the Electoral Commission. The importance of its independence cannot be underestimated.
Its roles and functions must be strengthened, to ensure that it is fully equipped to undertake all aspects of overseeing elections and regulating political finance in the UK. It lacked the powers to do so to the fullest extent needed, most notably in the last general election in December 2019. I refer in particular to the regulation of finances and the regulation of the use of all forms of media including print and social media.
I have considered the questions posed, on which the Parliamentary Committee has invited evidence and specifically the issues/questions:
The effectiveness of the Electoral Commission in discharging its statutory obligation a) What roles and functions within the UK electoral system should the Commission perform? b) Should the remit of the Electoral Commission be changed? c) What powers should the Electoral Commission have? Should the existing powers of the Electoral Commission be changed?
The governance of the Electoral Commission
Public and political confidence in the impartiality and ability of the Electoral Commission
The international reputation of and comparators for the UK Electoral Commission
What, if any, reforms of the Electoral Commission should be considered?
I see no useful purpose being served by my making individual submissions in response to each the above questions. In one way or another they have all been ably addressed by the Commission itself and/or the Electoral Reform Society and similar bodies.
However,I would wish the Committee to take full account of the reports produced by the Electoral Commission itself in the last 5 years, together with those produced by and/or published by the Electoral Reform Society (( “ERS”) in the same period. These contain carefully complied evidence and excellent recommendations, which should be given maximum weight in the Committee’s deliberations.
I trust that the Committee will have read the Commission’s own report in full, several times over. I support its recommendations and conclusions, which ( for ease of reference) can be found here
Most particularly I would ask the Committee to give the fullest consideration to the evidence given and recommendations contained in the ERS report “ Democracy in the Dark,” in which the authors highlight 10 key reforms needed to shine a light on online political campaigning. I set these out for ease of reference:
The conduct of elections is a topic which I have discussed widely with family and friends over the last 5 years. One consistent theme throughout, and view shared by so many of them, is the grave concern that there is not a “level playing field” for political parties or groups to fight campaigns. Much of that concern stems from the vast sums received and spent by some political parties (or campaign groups, in the case of the Brexit referendum) in comparison with others. This creates an extraordinary advantage to those with the greatest financial resources. This advantage is leveraged by the lack of sufficiently stringent regulation of how campaign funds are spent. This needs urgent reform.
There also needs to be much greater transparency, so that the electorate can see how and from where such funds are raised and deployed, and have confidence in the electoral process.
At present there is a significant distrust in the electoral system. What we have all observed in relation to the conduct of the 2020 US election has filled many of us with horror and has led to the question being asked, repeatedly, “ Could elections in the UK ever be conducted in the same way?” The general sentiment in response has been “Heaven forbid”.
But it is not up to heaven. It is up to us all, to protect our democracy and restore much needed trust in the system. That means strengthening the role, powers and duties of the Electoral Commission and reforming associated legislation .
I urge the Committee to make suitable recommendations accordingly.
I would like to thank the Committee for undertaking this very valuable and important review.
November 2020

To do:
Count the lines below that hold "phase".

Input:
=====
Geometry of O=C(O)CCC#CF, C5H5FO2, calculated (gas phase, Å, at the energy minimum)

Rotational constants (GHz): 8.131, 0.670, 0.624

13
C5H5FO2
F 1.73 -2.09 -3.43
H 0.56 -0.89 0.93
O -1.65 1.23 1.33
H -0.45 1.48 3.25
C -0.54 0.82 1.50
H -1.40 -0.65 -0.64
C 1.01 -1.45 -2.58
C 0.28 0.07 0.49
H 1.22 0.61 0.34
C -0.47 -0.12 -0.82
C 0.33 -0.85 -1.80
H -0.75 0.86 -1.22
O 0.14 0.99 2.66

-----

Geometry (computed, isolated molecules, Å, at the energy minimum)

47
C17H27N3
C 0.75 -1.75 0.44
H 2.49 -2.32 -0.75
C -0.67 -2.31 0.61
C -1.84 1.11 2.10
H 1.41 0.19 2.31
C 0.75 -0.19 0.28
N -2.98 1.00 2.80
C -0.50 -0.24 -2.07
H -2.60 0.06 -2.47
H 0.42 -0.18 -2.65
H -0.62 -3.39 0.77
C 0.21 1.87 -0.93
C -0.80 -0.29 3.61
H 2.89 0.30 0.41
H -0.22 2.52 -0.17
H 1.09 -1.95 2.60
H 2.08 2.52 0.02
H 0.48 2.08 -3.06
C -1.64 0.47 -2.81
H -2.28 2.28 -1.80
C -0.30 0.41 -0.70
H -1.89 1.79 1.26
C -1.62 1.99 -2.62
H 2.35 -0.22 -1.18
H -1.17 -1.87 1.48
C 0.60 0.53 1.66
N -3.02 0.23 3.87
N -1.94 -0.39 4.30
H 1.71 -3.27 1.63
C 1.41 -2.47 -0.76
H 1.23 -3.54 -0.66
C 1.75 1.80 -0.73
C 1.58 -2.19 1.66
C -0.20 2.44 -2.29
H -1.57 0.23 -3.87
H 0.04 -0.81 4.05
H -1.29 -2.13 -0.26
H 2.57 -1.74 1.66
H -0.12 3.52 -2.27
C 2.07 0.36 -0.30
H 2.27 2.06 -1.65
H 0.78 1.59 1.49
H -0.75 -1.29 -1.98
H -2.00 2.49 -3.51
H 1.04 -2.15 -1.72
C -0.68 0.42 2.43
H -1.28 0.42 -0.22
SMILES: CC(C)(C)[C@@]1(Cc2cnnnc2)CC[C@H]2CCCC[C@H]21

-----

**Computed electron affinities of radicals (gas phase, 298.15 K, from a machine-learned potential, ±2 kJ/mol)**

radical: anion | electron affinity (kJ/mol)
c1cncc(SC2CC[N]CC2)c1: c1cncc(SC2CC[N-]CC2)c1 | 120
[O]CC1CCCC1O: [O-]CC1CCCC1O | 250
[O]C1CCCC1CO: [O-]C1CCCC1CO | 254
[CH2]C(=O)NCC(C)CC(F)(F)F: [CH2-]C(=O)NCC(C)CC(F)(F)F | 176
CC(=O)[N]CC(C)CC(F)(F)F: CC(=O)[N-]CC(C)CC(F)(F)F | 288
CN(C)[CH]C(=O)C=CC(N)=O: CN(C)[CH-]C(=O)C=CC(N)=O | 187
CN(C)CC(=O)C=CC([NH])=O: CN(C)CC(=O)C=CC([NH-])=O | 316
=====

Result:
2